Friday, April 10, 2009

The ipod PIM part II

Networking the iPod

The next stage in our quest for the perfect PIM is in being able to connect to the iPod to transfer open-source 3rd party programs. There are two approaches to this problem:

1. Use the USB cable an find a linux program that supports the new itouch models. Right now it mounts as a camera where the old ipod mounts fine and uses the installed music programs. I found a lengthy article on how to do this at but it is a bit of work.

2. Setup the ipod to load 3rd party apps through iTunes. Since i have itunes running on the dual G5 this might be easier. I can just download apps to that machine and copy them over.

SSH Your iPod

We decide on option number 2. This means we have to modify the default ipod configuration which is designed only to use apps from the ipod store. I dislike business models that restrict the device you bought to their 'island' - one reason i did not buy a kindle. There is a replacement for the mobileframework that comes with the ipod which you can download - the question then becomes how do you get the 3rd party app on the ipod so that you can copy 3rd party apps?

The solution is to use the wireless network in the ipod. We can use SSH (the secure shell protocol) to connect to the ipod and transfer the new mobileframework file. First we need to get SSH running on the ipod.
  1. We run the cydia package manager installed last week and download SSH
  2. We also download Toggle SSH a small utility to enable/disable SSH
  3. And since the ipod is using DHCP we need it's IP address so we also get WhatIP which is a faster way that using the settings
And why we are there we also grab a version of Network Stumbler to search out wireless networks - it even provides the lat and lon of the wireless access point! We had been going to Google Maps/Google Earth and putting in an address to determine where we were - this is so much neater.

SSH From Ubuntu

Now that we have SSH running on the ipod we need to connect from \\godzilla, a unbuntu 8.04 machine.
  1. Select Places, Connect to Server from the menu
  2. Select SSH from the drop down menu
  3. In the Server: box we put in the ipod ip address of
  4. In the Port: box we enter 22
  5. In the Username: box we enter root
  6. Click Connect
  7. In the Password: box we type alpine

After a few moments we are connected to the ipod and the directory structure is displayed. Now we navigate to the following folder:


Modify the ipod

Now we copy over the new framwork file we downloaded.

1. Rename MobileFramework to MobileFramework.bak
2. Copy the new MobileFramework file to the folder
3. Change the permissions on the new MobileFramework file

The new file needs the permissions set to 755, or if you prefer this notation:


which translates as user read/write, group read/execute and other execute. Once this is finished you can now reboot the ipod. One problem during this process was that the ipod screen keeps blanking and the unit goes into 'slide to unlock' mode very quickly which seems to affect the SSH connection. Ir probably powers down the wireless? I could not find a setting to turn this on/off or adjust in the ipod settings. I did notice cydia had a constantly reconnect ssh app - maybe this is the solution to the problem? Will try it later.

For now we need to move to the other room to the dual G5 and try installing some apps.

WARNING - the last bit where i changed the MobileFrameWork seems to have bricked my ipod. Have to do some emergency work on it!

Ok, i was able to restore after some tense moments. Itunes would start the restore and then it would fair with the error message 'ipod cannot be restored, error 1611 occured'. The problem was that classic was running (civ II) and this seems to cause a problem. The clue was found at so turning off classic caused the restore to take place. Now i have to re-do all i did earlier - a good reason to document....

Appendix: Stylus

Steve Jobs must have tiny hands. Rachmaninov had big hands and I have small hands but typing on the touchscreen keyboard is error-prone even for my little fingers. My son's DS has a stylus so why not the ipod - well the ds stylus does not work on the itouch because it uses a heat sensitive screen so you need a special stylus. Off to Best Buy where the teenage clerk had no idea what i was talking about and they had no ipod stylii. What i really, really want is a case with a stylus pouch and a stylus. Going online i have found a stylus for $20 but so far no case design that has a stylus pouch.

1 comment:

gnickers said...

Since i had to restore i lost the jailbreak so i had to re-install using quickpwn which is a great program.

Just follow the prompts to modify your ipod and then using the included package manager to install useful things like vnc and a network stumbler and games

== Exercise ==
Which lines below have "mol" in them? List them unchanged.

== Given ==
=====
Electron affinities of radicals, calculated (gas phase, 298.15 K, from a machine-learned potential, ±0.4 kcal/mol)

radical,anion,electron affinity (kcal/mol)
N#C[C]1C=CC1,N#C[C-]1C=CC1,32.1
N#CC1=CC([NH])C1,N#CC1=CC([NH-])C1,37.7
=====

== Solution ==
Electron affinities of radicals, calculated (gas phase, 298.15 K, from a machine-learned potential, ±0.4 kcal/mol)
radical,anion,electron affinity (kcal/mol)